# Exercise
One line further on contains "0.750):". Quote it in full.

# Given
<<<
Polymorphs of PuH4CP2O7 (computed, from a machine-learned potential, ±10 kJ/mol)

a) P-1, 161.0 Å³ per formula unit, energy above the lowest 1.3 kJ/mol; a = 8.632 Å, b = 8.681 Å, c = 9.521 Å, α = 71.2 °, β = 72.5 °, γ = 82.7 °
   Pu: 7 O at 2.19–2.52 Å
   P: 3 O at 1.52–1.53 Å, 1 C at 1.79 Å
   H: 0 to 1 C at 1.09 Å, 0 to 1 O at 0.97 Å
   C: 2 H at 1.09 Å, 2 P at 1.79 Å
   O: 0 to 1 P at 1.52–1.53 Å, 1 Pu at 2.19–2.52 Å, 0 to 2 H at 0.97 Å

b) Pbca, 166.2 Å³ per formula unit, energy above the lowest 0.0 kJ/mol; a = 8.581 Å, b = 11.253 Å, c = 13.769 Å
   Pu: 7 O at 2.20–2.42 Å
   P: 3 O at 1.51–1.53 Å, 1 C at 1.79 Å
   H: 0 to 1 C at 1.09 Å, 0 to 1 O at 0.97 Å
   C: 2 H at 1.09 Å, 2 P at 1.79 Å
   O: 0 to 1 P at 1.51–1.53 Å, 1 Pu at 2.20–2.42 Å, 0 to 2 H at 0.97 Å

* * *

# Crystal structures of SrAl2Si2O8 (computed, machine-learned potential, ±8 kJ/mol)

A) C2/c, 174.0 Å³ per formula unit, relative energy 1.1 kJ/mol
   Sr: 9 O at 2.43–3.25 Å
   Al: 4 O at 1.72–1.76 Å
   Si: 4 O at 1.60–1.64 Å
   O: 1 Si at 1.60–1.64 Å, 1 Al at 1.72–1.76 Å, 1 to 2 Sr at 2.43–3.25 Å

B) C2/c, 204.2 Å³ per formula unit, relative energy 735.1 kJ/mol
   Sr: 6 O at 2.26–2.90 Å
   Al: 4 O at 1.71–1.85 Å
   Si: 3 to 4 O at 1.55–1.72 Å
   O: 0 to 1 Si at 1.55–1.72 Å, 0 to 2 Al at 1.71–1.85 Å, 0 to 1 Sr at 2.26–2.90 Å, 0 to 1 O at 1.48 Å

C) P1, 205.6 Å³ per formula unit, relative energy 669.6 kJ/mol
   Sr: 6 to 7 O at 2.35–2.89 Å
   Al: 4 O at 1.70–1.84 Å
   Si: 3 to 4 O at 1.56–1.71 Å
   O: 0 to 1 Si at 1.56–1.71 Å, 0 to 2 Al at 1.70–1.84 Å, 0 to 2 Sr at 2.35–2.89 Å, 0 to 1 O at 1.48 Å

D) P-3c1, 175.8 Å³ per formula unit, relative energy 0.0 kJ/mol
   Sr: 6 O at 2.58 Å
   Al: 4 O at 1.70–1.76 Å
   Si: 4 O at 1.58–1.63 Å
   O: 1 Si at 1.58–1.63 Å, 1 Al at 1.70–1.76 Å, 0 to 1 Sr at 2.58 Å

* * *

# Crystal structures of SrAl4O7 (±7 meV/atom)

1) C2/c, 155.5 Å³ per formula unit, relative energy 0 meV/atom; a = 13.014 Å, b = 8.999 Å, c = 5.531 Å, β = 106.2 °
   Sr (0.500, 0.311, 0.750): 7 O at 2.51–2.79 Å
   Al (0.621, 0.940, 0.765): 4 O at 1.72–1.80 Å
   Al (0.168, 0.087, 0.794): 4 O at 1.73–1.79 Å
   O (0.690, 0.945, 0.097): 3 Al at 1.79 Å
   O (0.625, 0.759, 0.669): 2 Al at 1.72 Å, 1 Sr at 2.51 Å
   O (0.119, 0.038, 0.045): 2 Al at 1.74 Å, 2 Sr at 2.55–2.79 Å
   O (0.500, 0.974, 0.250): 2 Al at 1.74 Å, 1 Sr at 2.57 Å
2) Cmme, 145.3 Å³ per formula unit, relative energy 136 meV/atom; a = 9.101 Å, b = 13.385 Å, c = 4.772 Å
   Sr (0.750, 0.750, 0.000): 10 O at 2.74–3.05 Å
   Al (0.500, 0.369, 0.558): 4 O at 1.70–1.75 Å
   Al (0.750, 0.500, 0.500): 4 O at 1.75 Å
   Al (0.500, 0.500, 0.000): 6 O at 1.84–2.04 Å
   O (0.143, 0.570, 0.734): 3 Al at 1.75–2.04 Å, 1 Sr at 2.90 Å
   O (0.500, 0.617, 0.797): 2 Al at 1.71–1.84 Å, 2 Sr at 3.05 Å
   O (0.500, 0.750, 0.319): 2 Al at 1.70 Å, 2 Sr at 2.74 Å

* * *

# Crystal structures of SrAlO2F4

a) Cc, 118.0 Å³ per formula unit, energy above the lowest 0 meV/atom
   Sr: 6 to 7 F at 2.33–2.62 Å, 1 to 2 O at 2.68–3.33 Å
   Al: 4 F at 1.72–1.83 Å, 2 O at 1.87–1.93 Å
   O: 1 O at 1.21–1.57 Å, 0 to 2 Al at 1.87–1.93 Å, 0 to 1 Sr at 2.68–3.33 Å
   F: 1 Al at 1.72–1.83 Å, 1 to 2 Sr at 2.33–2.62 Å

b) P2_1/c, 114.6 Å³ per formula unit, energy above the lowest 307 meV/atom
   Sr: 6 F at 2.38–2.54 Å, 3 O at 2.83–2.97 Å
   Al: 4 F at 1.73–1.84 Å, 2 O at 1.88–1.91 Å
   O: 0 to 1 O at 1.57 Å, 0 to 2 Al at 1.88–1.91 Å, 1 to 2 Sr at 2.83–2.97 Å
   F: 1 Al at 1.73–1.84 Å, 1 to 2 Sr at 2.38–2.54 Å

* * *
>>>

# Solution
   Sr (0.500, 0.311, 0.750): 7 O at 2.51–2.79 Å